Thursday, September 14, 2006

Does your Mother really have to work here?!

So in our lab (mine and my husband's are currently melded), we try to get people to personally "invest" in their projects because it's their future. We also try to instill in them a sense of community in the lab because the lab environment - how well it runs and how they get along with their colleagues - can greatly impact their's and the lab's success. So to me, these concepts don't seem all that hard. For example:

-we have lab jobs - filling pipet racks, filling water carboy, making shared reagents etc. They rotate quarterly.

-we also have a strict sign in, use, clean up and sign out policy in the tissue culture room. In this way, you should always find the TC hood ready for you when it's your alloted time. Sometimes, the autoclavable waste is full at the end of your session, sometimes the pipet bins need refilling, sometimes the ethanol spray bottle needs refilling. If you do these things when they happen on your "shift", then you should expect that others will do the same for you.

-we ask that you watch shared reagents like gels, antibodies, tissue culture flasks, tissue culture aliquots etc. and when you see them getting low, tell the technician with enough leeway so she can realiquot or reorder to avoid interruptions.

Simple right? Seems like these should be simple human courtesies you learn in kindergarden. Right?

Well, no, actually wrong? Inevitably there is one person in the lab who doesn't feel the need to follow these rules. I interpret this as the "my time is more important that yours so I'll take what I need for my experiments and it's too bad if when it comes to your experiments, they get delayed because the reagent is unavailable" attitude.

Then there's the cleaning up after yourself, good citizen behavior. Especially in the tissue culture room, I find bleach splattered all around, trash on the floor, pipets not refilled waste bins full. This is usually in the morning so of course it's the "I'm in late and want to get home mentality and I know that Dr. Smith will be in first in the morning and will clean it up" mentality.

So I hate to say it but 99% of the time, the problem person is male. And most often, there's one or two females who "see" the lab, notice things and invest in keeping the lab running. Unfortunately, it's usually their experiments which get interrupted by the lack of this other person's lack of social skills.

And so once again, I'm setting up sanctions. Come on people, aren't you 25 years old, and aren't you 31. Why is this so hard? Do you really care that little about your surroundings? Don't you understand that if your labmates are successful, then most likely you and the lab in general will benefit from that? Are you really that self-centered? Does your Mother really have to work here?!

Monday, September 11, 2006

09/11 - and then there was Anna

It's been a sobering day. I watched some of CNN 's re-run of coverage from 09/11/01 and it sure brought back memories. My husband and I were in Nova Scotia on vacation. We had flown up via Logan airport in Boston to Halifax and then rented a car to drive out to where my parents had rented a house on the ocean. It was beautiful weather and a gorgeous location. After a few days there, we took off to drive the Cabot Trail around Cape Breton. We stopped at the half way point to stay at the exquisite Keltic Lodge Resort on Middle Head Pennisula in the Gulf of St. Lawrence. On the morning of 09/11, we took the 1/2 mile trail out to the very end of the Pennisula. On our way back, my husband's cell phone rang. It surprised us because most of Nova Scotia at the time had terrible or no cell phone coverage. It was his brother calling from downtown Manhattan to tell him about the plane flying into the World Trade Center. Fortunately, he was about a mile away from the towers. While on the phone, the second plane hit. We ran to the lodge game room where there was a big screen TV and turned it on. We watched the coverage and as other guests walked through, we explained what was happening. I called my parents back at the beach house to tell them what was going on because I knew there was no TV there and they only got CBC1 on the radio.

Then the plane hit the Pentagon and I remember as clear as day that my husband turned to me and said, "Your country is under attack". I instantly felt sick and my entired gut was tied in knots. I couldn't eat the rest of the day as we drove directly back to be with my parents. We had been scheduled to return shortly but the tiny Halifax airport was now home to over 150 flights who were dirverted when the North American airspace was shut down. And besides, Logan was completely shut down. We thought we would just drive our rental car home but no rental cars were being allowed over the border! We were stuck. We finally drove to Halifax and secured a scarce seat on a train which would take us on a 30-some-odd hour train ride around Maine and through Canada to Windsor Ontario. Our car was parked at the Detroit Airport, just across the Detroit river. Except you had to go over the Ambassador Bridge - a 20 minute drive, on a normal day in history. We hopped in a shared cab with another couple and proceeded to take our 3 hour trip across the bridge and home. I remember stepping through the door of our home, wondering what life would be like after this historical moment.

Fortunately for me though, I don't just have to think about the terrorist attacks on 09/11. Two years ago today on 09/11/04, I was boarding a plane in Amsterdam with my husband and a little bit of a thing, bald-headed, with a cold. It seemed strange to be flying to the US on that day and I couldn't help but wonder if it was so smart to be on a big plane. Still we were coming home after our third and final trip to Russia to bring home our daughter Anna. I will never forget 09/11/01 and what I felt that day. But I also celebrate another 09/11, because a new and promising future began.

Friday, September 08, 2006

Academics, Family and Vacation - my story

+++
Crystal structure (computed, from a machine-learned potential, ±1.2 kcal/mol per atom)

MgNdSi2
Space group I4_1/amd (No. 141), 32 atoms in the conventional cell, origin choice 2
Cell: a = 4.207 Å, c = 36.615 Å
Nd ×8 at 0.5000 0.2500 0.7026
Mg ×8 at 0.5000 0.7500 0.6250
Si ×8 at 0.0000 0.7500 0.5772
Si ×8 at 0.0000 0.2500 0.2644
Volume 81.0 Å³ per formula unit, formation energy -53 kcal/mol

Crystal structures (±0.07 eV/atom)

Pm2NiPt
Space group Fm-3m (No. 225), 16 atoms in the conventional cell
Cell: a = 6.969 Å
Pm ×8; neighbours 4 Pt at 3.02 Å, 4 Ni at 3.02 Å, 18 Pm at 3.48–4.93 Å
Ni ×4; neighbours 8 Pm at 3.02 Å
Pt ×4; neighbours 8 Pm at 3.02 Å
Volume 84.6 Å³ per formula unit, formation energy -0.695 eV/atom

---

ThNi2Al3
Space group P6/mmm (No. 191), 6 atoms in the conventional cell
Cell: a = 5.294 Å, c = 4.044 Å
Th ×1; neighbours 6 Ni at 3.06 Å, 12 Al at 3.33 Å, 2 Th at 4.04 Å
Al ×3; neighbours 4 Ni at 2.53 Å, 4 Al at 2.65 Å, 4 Th at 3.33 Å
Ni ×2; neighbours 6 Al at 2.53 Å, 3 Ni at 3.06 Å, 3 Th at 3.06 Å
Volume 98.1 Å³ per formula unit, formation energy -0.676 eV/atom

---

Sc2TcTl
Space group Fm-3m (No. 225), 16 atoms in the conventional cell
Cell: a = 6.743 Å
Sc ×8; neighbours 4 Tl at 2.92 Å, 4 Tc at 2.92 Å, 6 Sc at 3.37 Å
Tl ×4; neighbours 8 Sc at 2.92 Å, 6 Tc at 3.37 Å
Tc ×4; neighbours 8 Sc at 2.92 Å, 6 Tl at 3.37 Å
Volume 76.6 Å³ per formula unit, formation energy -0.255 eV/atom

---

TcC4NO4
Space group P2_1 (No. 4), 40 atoms in the conventional cell
Cell: a = 6.610 Å, b = 10.472 Å, c = 7.145 Å, β = 111.13 °
Tc ×2; neighbours 5 O at 2.00–2.13 Å, 1 N at 2.37 Å
Tc ×2; neighbours 5 O at 1.68–2.22 Å
C ×2; neighbours 1 O at 1.24 Å, 1 N at 1.35 Å, 1 C at 1.54 Å
C ×2; neighbours 1 O at 1.26 Å, 1 N at 1.38 Å, 1 C at 1.44 Å
C ×2; neighbours 1 O at 1.36 Å, 2 C at 1.38–1.44 Å
C ×2; neighbours 1 O at 1.28 Å, 2 C at 1.38–1.54 Å
C ×2; neighbours 2 C at 1.45–1.50 Å, 1 N at 1.50 Å
C ×2; neighbours 2 C at 1.46–1.49 Å, 1 N at 1.51 Å
C ×2; neighbours 1 O at 1.19 Å, 2 C at 1.49 Å
C ×2; neighbours 1 O at 1.33 Å, 2 C at 1.45 Å, 1 N at 1.49 Å
N ×2; neighbours 2 C at 1.35–1.38 Å, 1 Tc at 2.37 Å
N ×2; neighbours 3 C at 1.49–1.51 Å
O ×2; neighbours 1 C at 1.36 Å, 2 Tc at 2.10–2.22 Å
O ×2; neighbours 1 Tc at 1.68 Å
O ×2; neighbours 1 C at 1.26 Å, 1 Tc at 2.02 Å
O ×2; neighbours 1 C at 1.24 Å, 1 Tc at 2.00 Å
O ×2; neighbours 1 C at 1.28 Å, 1 Tc at 2.00 Å
O ×2; neighbours 1 Tc at 1.71 Å
O ×2; neighbours 1 C at 1.19 Å, 1 Tc at 2.13 Å
O ×2; neighbours 1 C at 1.33 Å, 2 Tc at 2.07–2.17 Å
Volume 115.3 Å³ per formula unit, formation energy -0.065 eV/atom
+++

This blog comes under the heading of academics and family vacation, as it relates to my current life anyway. I'll try to keep the ranting to a minimum.

Since moving and setting up shop at big Cancer Center a year and a half ago, we have been struggling to find time as a family to "get away" for a vacation. Part of the problem is the lack of actual vacation days we are alloted here and having to accrue them monthly. In this regard, we were actually demoted upon joining the faculty - despite being Associate Professor level, we had to start at the bottom of vacation days along with all the other newbies. No amount of negotiation changed that. A ridiculous policy if you ask me. I doubt a recruited VP at an Academic Administration level would be treated as such. Don't they understand how stressful it is to move a family with two small children and set up two labs, get things running and learn the ropes? Don't they understand the financial stresses involved in a move, with the buying and selling of a house, and how money can be tight for awhile?

ANYWAY, I finally, after 1 1/2 years, found a solution. Four days post labor day at a house on the beach, just an hour drive from home. Said house is on a pedestrian-only beach, near a new fishing jetty and "clubhouse" with small playground. Beach house is also, and maybe most importantly, dirt cheap for the four days after labor day because well, everyone else is back at work and with kids in kindergarden and up. After making sure my grant reviewing, SPORE-writing, summer course-lecturing, seminar-giving, traveling husband agrees to block off the time, our "vacation" is secured. Of course, it's really only going to be 3 days because we can't get in the house until 4pm on that Tuesday and we have to be out by Friday at 11am. Dr Shellie's off to Alaska for two weeks and Abel PharmBoy hung out in Colorado (although he was ill for part of that). Still, these three days seem to have almost magical possibilities for a family who needs a break...........

Packed up Tuesday morning with a car full of food and amenities for beach house living. Arrive a little early to find the house ready and by 4pm the family was running and playing on the beach. Children are jumping in the waves, digging in the sand. The weather is unusually coolish and dry; perfect beach weather. The sun is up but there's a slight cloud cover to give some protection from the UV rays. I call my parents in New England on my cell phone and gush. They're off to Nova Scotia tomorrow for 10 days. I'm in heaven.

After 2 hours on the beach, we come in for a spaghetti dinner. The kids are bathed and put in bed and my husband is taking pictures of the ships and wildlife on the beach. I rock a bit on the swing on the front porch, watching and listening to the waves and breathing in the salt-water air. My son felt a little warm when he went to bed and he's been sniffling the last 4 days. But I chalked it mostly up to wind and sun, and excitement, gave him a little children's Motrin and he went off to slumberland. My daughter was in a lower part of a bunk bed next to him; perfect height for her because she's still in a toddler bed. She seemed right at home there, not at all perplexed by her new surroundings. She covered herself, placed her thumb securely in her mouth and drifted off to sleep as well.

Next morning the kids are up before the sun - no sleeping late on vacations with a 4 and almost 3 year old! We have our cereal with fruit breakfast and by 8:00am we're on the beach, canopy up. My son has a fever of 101 which seems to respond to Motrin and he acts happy enough so we let him run around on the beach. We're hopelessly trying to fly a kite I bought but without success. Are there tips to flying a kite? We're digging holes, the kids are sitting in them and I'm filling them with water. But by 10:30am, my son is dragging and he wants to go inside. My husband follows him and I stay a little longer on the beach with my daughter. When I do go in, I find my son shivering, glassy-eyed and miserable with 102.7 fever. He says his throat is really really really really really sore (and spikey; I love the way kids describe what they feel) and I look inside; it's really red. I give him some more Motrin and wait an hour. The fever's not responding. He's miserable. I'm worried because this isn't the sniffly cold he's had for the past few days that seemed to be getting better and his fevers ALWAYS respond to Motrin. So I call the doctor's office and wait for the nurse to call back. I know them well by now and trust their judgement. She says we need to be worried about Strep throat but maybe we can wait out the night there and see if he's better tomorrow morning. OK, so here's where I'm a wimp. If my kids are sick, I want to be close to the medical care I trust. Although we're only an hour away from home, we're in the middle of nowhere, medically-speaking. I'm used to hanging out around some top notch medical institutions. So we do the dance - should we stay, should we go, stay, go, stay,go - each one waiting for the other to make the decision. As a mother, I think it would be best if he was in his own bed at home, reinforced by the RST (rapid strep test) to tell me whether it's Strep or not. As a person, I desperately want and need to stay! I need the rejuvenation. But I never want to put that in front of the health of my children. We wait and discuss and watch. I check his throat again. It's covered in white spots now.........his fever is still 102.something on full-throttle Motrin.......we better go home.

It takes less than an hour to pack the car and get going. My husband has a headache on it's way to a migraine so I drive. I cry for about the first 20 minutes of the drive. I'm really frustrated, disappointed, depressed, and angry (although not at my son). We arrive home, my son is miserable and he's now throwing up a little. He still tries to swallow some food but all in all, he's unhappy. At bedtime, he's still 102 ish. I check on him several times through the night at at 1:30am, the fever is 101.5 and he hasn't had Motrin for 9 hours. It seems to be subsiding. By 6am, which is when he wakes me up, he's cool. The RST we took later that day at the doctor's office is negative.................. "vacation" over.

Do I regret coming home? No not really. It was what felt right at the time for my son. Am I really really disappointed? Yup, but just writing this made me realize that for them, the experiences they had on the beach were great although short - and that's what matters really. Am I happy? No, I have a cold now myself and my husband is off for 7 days to Europe - 3 of those days he is spending with his brother in England, relaxing. I don't begrudge him that time with his family whom is doesn't see very often but I'm jealous. I never seem to get that downtime anywhere in my life. Maybe that's what being a Mom is all about.

Probably the most important lesson I've learned is that 3-4 days prior to any vacation, I will no longer allow my children to attend any birthday parties. My doctor and I both agree that letting my son attend a party at Chuck E. Cheeses the Saturday before the travel was probably the culprit. I hate those places anyway but this was one of his few special friends from school and he really wanted to go. And so in the end, the kids are fine........and I'll survive...................I hope!

Saturday, September 02, 2006

Young, smart and female - they're out there

Never fear, there are still some bright young women scientists venturing into the academic world. I met one yesterday.

I have been looking for colleagues to inform me and collaborate with me on the issue of tumor stem cells. After emailing another department chairman, I was referred to a new faculty member - M.D., Ph.D, - who was working in this area at my Institution. We met over lunch at the faculty dining room to discuss what I'm doing and what she's doing, and whether there was a potential area of collaboration.

I was struck by how once again, science in general is a very small world. Turns out she did her undergraduate Chemistry degree at an Institution that I know well - Mt. Holyoke College in Western Massachusetts. This is an women's college, in a bucolic setting - in the vicinity of another top rate women's college, Smith College. The Chemistry department is top notch. I know this campus because I spent the final year of my Ph.D. doing experiments there. My first husband was a faculty member in the Chemistry department and after living separately for 1.5 years, I was able to convince my department at MIT to let me finish my final year of experiments out there. This was interesting because I had to establish my own protocols (i.e. radiation, human subjects, etc.), set up fund accounting, and determine what supplies I needed to do my work. Every two weeks I would travel back into Boston for a lab meeting and visit lab supplies to restock. At the time, I was rewashing, reracking and reusing pipet tips. I decided if I ever had to do this to survive in the lab, I would get out of science! I never realized until later though what a great experience this was for me to get a handle on what it meant, in some small way, to run my own lab. This also reminded me that I've always traveled a unique path when it comes to my science. I left graduate school after one year, worked for a year, came back, then finished my research off campus. Now I'm doing this sort-of-temporary, part time faculty position with no definite grasp on how this is all going to play out in my future. Oh well, it keeps life interesting......

In any case, this young faculty member was clearly the product of a good, strong education. I remember the undergraduate women that I met at Mt. Holyoke. They were smart, headstrong and well aware that they would encounter some obstacles in their professional journeys, solely due to their gender. At the time, I thought some of the stuff they were told was a little "over the top". Looking back I'm not so sure. She was outspoken, well read in her area and clearly driven. She had aligned herself well with the leaders in her field in the local area and was just 6 months into her new faculty position. I think she's going to do fine. My only complaint was that she hadn't mastered the art of listening but I suppose you are so involved in the start of your own lab, you forgot that others might have information to convey.

The sad part was she was already painfully aware of how difficult it would be to survive in academic science in the current climate - whether male or female. She was glad to be active in the clinic, despite the time it drained away from her research. At least she could treat patients and bring in a salary if this "research thing" didn't work out. We agreed to talk more after looking into a few articles and I left feeling good about knowing smart young women are still venturing into this thing we call academic science. I hope she makes it.